/*
**Bond dissociation enthalpies of C1=NC1C1CO1 (computed, isolated molecules, 298.15 K, ±0.4 kcal/mol)**

bond,radicals formed,bond dissociation enthalpy (kcal/mol)
C-H,[C]1=NC1C1CO1 + [H] (hydrogen atom),99.6
C-C,[CH]1C=N1 + [CH]1CO1,100.7
C-H,C1=NC1[C]1CO1 + [H] (hydrogen atom),101.4
C-H,C1=N[C]1C1CO1 + [H] (hydrogen atom),103.0
C-H,[CH]1OC1C1C=N1 + [H] (hydrogen atom),104.5


## Computed reaction energies (gas phase, 298.15 K, ±0.6 kcal/mol)

reaction: type | heat of reaction (kcal/mol) | ΔG (kcal/mol) | log10 K
- CC1CN1C(=O)O + methanol (CO) -> COC(=O)N1CC1C + water (O): reverse of the hydrolysis of the C(=O)-O bond | -4.7 | -3.5 | 2.6
- CC1CN1C(=O)OCCl + hydrogen chloride (Cl) -> COC(=O)N1CC1C + chlorine (ClCl): reverse of the chlorination of a saturated carbon | 29.0 | 28.3 | -20.8
- COC(=O)N1CC1(C)Cl + hydrogen chloride (Cl) -> COC(=O)N1CC1C + chlorine (ClCl): reverse of the chlorination of a saturated carbon | 29.6 | 28.7 | -21.0
- C=C(C)C1CN1C(=O)OC + water (O) -> COC(=O)N1CC1C(C)CO: reverse of the loss of water | -9.7 | 2.3 | -1.7
- CC(CO)C1CN1C(=O)O + methanol (CO) -> COC(=O)N1CC1C(C)CO + water (O): reverse of the hydrolysis of the C(=O)-O bond | -6.8 | -4.6 | 3.4
- COC(=O)N1CC1C(CO)CCl + hydrogen chloride (Cl) -> COC(=O)N1CC1C(C)CO + chlorine (ClCl): reverse of the chlorination of a saturated carbon | 26.5 | 26.6 | -19.5
- CC(CO)C1CN1C(=O)OCCl + hydrogen chloride (Cl) -> COC(=O)N1CC1C(C)CO + chlorine (ClCl): reverse of the chlorination of a saturated carbon | 27.1 | 26.4 | -19.4
*/

Starting at the line with "atom),104.5", write out the rest of the lines further up.

C-H,[CH]1OC1C1C=N1 + [H] (hydrogen atom),104.5


## Computed reaction energies (gas phase, 298.15 K, ±0.6 kcal/mol)

reaction: type | heat of reaction (kcal/mol) | ΔG (kcal/mol) | log10 K
- CC1CN1C(=O)O + methanol (CO) -> COC(=O)N1CC1C + water (O): reverse of the hydrolysis of the C(=O)-O bond | -4.7 | -3.5 | 2.6
- CC1CN1C(=O)OCCl + hydrogen chloride (Cl) -> COC(=O)N1CC1C + chlorine (ClCl): reverse of the chlorination of a saturated carbon | 29.0 | 28.3 | -20.8
- COC(=O)N1CC1(C)Cl + hydrogen chloride (Cl) -> COC(=O)N1CC1C + chlorine (ClCl): reverse of the chlorination of a saturated carbon | 29.6 | 28.7 | -21.0
- C=C(C)C1CN1C(=O)OC + water (O) -> COC(=O)N1CC1C(C)CO: reverse of the loss of water | -9.7 | 2.3 | -1.7
- CC(CO)C1CN1C(=O)O + methanol (CO) -> COC(=O)N1CC1C(C)CO + water (O): reverse of the hydrolysis of the C(=O)-O bond | -6.8 | -4.6 | 3.4
- COC(=O)N1CC1C(CO)CCl + hydrogen chloride (Cl) -> COC(=O)N1CC1C(C)CO + chlorine (ClCl): reverse of the chlorination of a saturated carbon | 26.5 | 26.6 | -19.5
- CC(CO)C1CN1C(=O)OCCl + hydrogen chloride (Cl) -> COC(=O)N1CC1C(C)CO + chlorine (ClCl): reverse of the chlorination of a saturated carbon | 27.1 | 26.4 | -19.4

Tom Nicodemus

1) You did your first REEF survey on April 8th, 2006 at Titlow Beach in Tacoma. What got you started? [Photo courtesy of Tom Nicodemus]

I have had a passion for sea creatures since I was a young boy swimming in the Caribbean in Costa Rica and the Gulf of Mexico in Veracruz. What 12 year old wants to be a marine biologist when they grow up?!? I’m sure I didn’t even understand what a marine biologist was, but the love and desire was there.
When I was certified in 2006 it was only natural that I would immediately “dive” into Fish Identification, scratching the “itch” I’d had since I was a boy for the sea and the life in it! Shortly after certification I heard of a fish ID class was being offered by our own inimitable Janna Nichols at a local dive shop. I signed up with a friend and was immediately captivated by the class. Janna’s love and enthusiasm for our Puget Sound sea life was contagious, and her singing and fish games with M&M’s made it even more fun! Knowing and naming what I was looking at underwater elevated my joy and wonder in the process of becoming a better diver. Each dive brought new critters and I was hooked! I began to do REEF surveys on every single dive.
2) When and where did you do your 1,000th Survey?
March 2018 - Day Island Wall in Puget Sound, Washington State.
3) Tell us anything memorable about your 1,000th survey?
Day Island Wall is an iconic, current swept shore dive in the Tacoma Narrows where timing is critical, critters are abundant, and the mud / sandstone wall is towering and gorgeous. A sunny day above and below made this a fabulous dive, and though the 1,000th survey “snuck up on me” it was an amazing day! [Pacific Spiny Lumpsucker by Tom Nicodemus]
4) What are some of your favorite fishes or invertebrates? What makes them your favorite?

It is common to speak of “charismatic mega-fauna” when referring to some of the amazing larger warm water creatures such as sharks, mantas, groupers and more. And who doesn’t love seeing massive critters underwater?!? But I must say, my favorite group of fish are what I have affectionately named “charismatic mini-fauna”! The Pacific Spiny Lumpsucker is a delightful, tiny (averages the size of a quarter or half dollar) fish that hovers like a bumblebee, “flitting” from perch to perch where they attach themselves with their pectoral fins that have changed to become a suction cup. They have a perpetual “smile” on their face, and any dive where you are fortunate enough to find one is a good dive! The Decorated and Mosshead Warbonnets are typically 6-12 inches and maybe 2-4 inches respectively. Their gorgeous colors in incredible “headgear” (cirri) are simply amazing. In addition the ubiquitous Giant Plumose Anemone light up a dive with brilliant orange and white, and the orange Swimming Anemone is fun to see when you stop, go slow, and look close! Our sometimes limited visibility in our cold waters is the perfect excuse to slow down and look close! Wonders await when you do! I also love the Pink Hydrocoral of our coastal waters and dives when you run into the ancient, deep ivory Cloud Sponges are an amazing treat. [Mosshead Warbonnet by Tom Nicodemus]
5) In which regions have you done surveys? What experience levels are you in those other regions? Do you have any favorite dive spots in those places?
I have done surveys in Hawaii (with more surveys to turn in), and am a Level 2 in the Tropical Western Atlantic Region (with some tests to take and surveys to turn in!). I’ve also begun to survey in the Tropical Eastern Pacific region (with surveys to turn in there as well!). Hmmm… I see a theme developing!
I love Bonaire, and even with hundreds of dives there I keep going back. The Marine Park and Bonaire’s abundant life keeps calling me back, and the diving freedom of its shore diving is simply fabulous!
But when all is said and done, the cold green waters of my own Pacific Northwest are by far my favorite. Diving with REEF in Neah Bay and the San Juans and on Vancouver Island have given me amazing opportunities to add to my lifetime species lists and to dive with some of the most amazing fish geeks on the planet! Diving in Canada rivals just about anywhere in the world for color and beauty. In addition I was fortunate to be able to “open” up what was then a new region for REEF when I was diving in Sitka, Alaska. It’s fun to get coordinates and help name some new dive sites!
6) What is your favorite thing / memory about REEF and the Volunteer Fish Survey Project?

Diving with the Pacific Northwest Advanced Assessment Team of REEF Level 4 & 5 surveyors has introduced me to some of the most amazing people I’ve ever met! Their backgrounds and temperaments are varied, but their passion for the sea and love for its creatures brings them together. Learning from each other, sharpening our skills, and laughing until our sides almost split are just a few of memories I have of these times. The opportunity to dive some isolated and “big” waters with amazing people is a gift that REEF has given back to me that far outweighs anything I’ve contributed.
7) What are your goals with REEF for the future?
I’m always looking to recruit new REEF surveyors, and I love talking about Fish & Invertebrate ID at the many shore diving sites around Puget Sound. As I have dove in the Tropical Eastern Pacific I always speak to the dive operators about how REEF opens up the diving experience so much for us! After only 13 years of diving I’ve learned that if people don’t find an underwater passion besides blowing bubbles then their diving will wane and will become a hobby of the past. Identifying and surveying what we see keeps the passion going and keeps us learning and getting better! Anytime I can go on a REEF field survey I do. My only regret is that I’m not independently wealthy enough to do it 12 months a year!
The Puget Sound / Salish Sea area of Washington and British Columbia has some of the richest diving opportunities in the world, and we have a wealth of shore diving sites. Divers give our increasing population a first hand report on the most commonly asked question – “What do you see down there?!?” When combined with surveying and underwater photography we become windows on an underwater world. [Tom getting in the water at Redondo Beach, Puget Sound, WA. Photo courtesy of Tom Nicodemus]